After being diagnosed with bowel cancer in 2018, Austin Birks, began a treatment journey which has seen him have over 100 doses of chemotherapy.

Austin Birks, aged 63, has undergone two life-saving surgeries, with the latter lasting 5 and a half hours and required 64 stitches. Despite being given the all clear on two occasions, unfortunately his cancer returned in October 2021 and since then Austin has been receiving regular chemotherapy at Warwick and Stratford Hospitals.

Despite his life-changing diagnosis, Austin has been living his life to the fullest and even embarked on a new hobby in stand-up comedy, performing at the iconic Glee club in Birmingham twice to 400 people and raising £13,000 for Cancer research UK.

Not letting cancer or chemotherapy stop him, Austin also achieved his 6th black belt in Shotokan Karate in September 2020 during lockdown. This involved a challenging physical examination. After over a hundred chemotherapy sessions, Austin continues to train every day and is a Shotokan Karate instructor, running his own club.

Keen to share with others experiencing cancer and undergoing chemotherapy that you can still thrive and live life to the fullest, Austin started writing blogs about his journey, focussed on living with cancer and a stoma bag. The honest but light hearted blog was selected by an independent panel as being number 10, in the top 15 UK blogs about cancer. Following the success of his blog, he is now creating a book which he hopes to be published later this year.

## Crystal structures (calculated, from a machine-learned potential, ±3 kJ/mol per atom)

### RbSr2MgNb3O10
Space group Pmm2 (No. 25), 17 atoms in the conventional cell
Cell: a = 3.962 Å, b = 3.977 Å, c = 16.776 Å
Rb ×1 at 0.5000 0.0000 0.6021; neighbours 8 O at 2.88–3.41 Å
Sr ×1 at 0.5000 0.0000 0.8699; neighbours 12 O at 2.63–2.95 Å
Sr ×1 at 0.5000 0.0000 0.1199; neighbours 12 O at 2.62–2.87 Å
Mg ×1 at 0.0000 0.0000 0.3736; neighbours 3 O at 2.01–2.18 Å
Nb ×1 at 0.0000 0.5000 0.9968; neighbours 6 O at 1.94–2.00 Å
Nb ×1 at 0.0000 0.5000 0.7479; neighbours 6 O at 1.80–2.24 Å
Nb ×1 at 0.0000 0.5000 0.2399; neighbours 6 O at 1.94–2.08 Å
O ×1 at 0.0000 0.5000 0.3557; neighbours 1 Nb at 1.94 Å, 2 Mg at 2.01 Å
O ×1 at 0.0000 0.5000 0.6409; neighbours 1 Nb at 1.80 Å, 4 Rb at 2.88 Å
O ×1 at 0.0000 0.0000 0.2435; neighbours 2 Nb at 1.99 Å, 1 Mg at 2.18 Å, 2 Sr at 2.87 Å
O ×1 at 0.5000 0.5000 0.2214; neighbours 2 Nb at 2.01 Å, 2 Sr at 2.62 Å
O ×1 at 0.0000 0.0000 0.7663; neighbours 2 Nb at 2.01 Å, 2 Sr at 2.63 Å, 2 Rb at 3.39 Å
O ×1 at 0.5000 0.5000 0.7670; neighbours 2 Nb at 2.01 Å, 2 Sr at 2.63 Å, 2 Rb at 3.41 Å
O ×1 at 0.5000 0.5000 0.0001; neighbours 2 Nb at 1.98 Å, 4 Sr at 2.83–2.95 Å
O ×1 at 0.0000 0.0000 0.9993; neighbours 2 Nb at 1.99 Å, 4 Sr at 2.83–2.94 Å
O ×1 at 0.0000 0.5000 0.8813; neighbours 2 Nb at 1.94–2.24 Å, 4 Sr at 2.81 Å
O ×1 at 0.0000 0.5000 0.1161; neighbours 2 Nb at 2.00–2.08 Å, 4 Sr at 2.81 Å
Volume 264.4 Å³ per formula unit, formation energy -4689 kJ/mol

---

### Mg2Nb10Si9S9O72
Space group P1 (No. 1), 102 atoms in the conventional cell
Cell: a = 8.640 Å, b = 8.670 Å, c = 22.129 Å, α = 89.31 °, β = 89.70 °, γ = 60.37 °
Mg: neighbours 6 O at 1.90–2.26 Å
Nb: neighbours 6 O at 1.78–2.23 Å
Si: neighbours 4 O at 1.54–1.73 Å
S: neighbours 4 O at 1.42–1.54 Å
O: neighbours 0 to 1 S at 1.42–1.54 Å, 0 to 1 Nb at 1.78–2.23 Å, 0 to 1 Si at 1.54–1.73 Å, 0 to 1 Mg at 1.90–2.26 Å
Volume 1440.9 Å³ per formula unit, formation energy -23855 kJ/mol

---

### Mg2Nb4Si3S6O36
Space group Cc (No. 9), 204 atoms in the conventional cell
Cell: a = 14.919 Å, b = 8.649 Å, c = 22.097 Å, β = 90.28 °
Mg ×4 at 0.9968 0.0117 0.6386; neighbours 6 O at 1.90–2.13 Å
Mg ×4 at 0.8304 0.5043 0.3057; neighbours 6 O at 1.93–2.17 Å
Nb ×4 at 0.9984 0.0039 0.3587; neighbours 6 O at 1.81–2.14 Å
Nb ×4 at 0.8321 0.5116 0.0207; neighbours 6 O at 1.82–2.20 Å
Nb ×4 at 0.1674 0.5077 0.9795; neighbours 6 O at 1.81–2.17 Å
Nb ×4 at 0.1616 0.5012 0.6965; neighbours 6 O at 1.81–2.08 Å
Si ×4 at 0.8297 0.2238 0.4130; neighbours 4 O at 1.53–1.68 Å
Si ×4 at 0.7008 0.6416 0.4091; neighbours 4 O at 1.53–1.66 Å
Si ×4 at 0.0152 0.6334 0.0872; neighbours 4 O at 1.54–1.70 Å
S ×4 at 0.9988 0.7179 0.7453; neighbours 4 O at 1.43–1.53 Å
S ×4 at 0.1422 0.1443 0.7464; neighbours 4 O at 1.43–1.55 Å
S ×4 at 0.8589 0.1473 0.7482; neighbours 4 O at 1.43–1.51 Å
S ×4 at 0.9747 0.6426 0.4140; neighbours 4 O at 1.42–1.49 Å
S ×4 at 0.1679 0.2073 0.0873; neighbours 4 O at 1.42–1.50 Å
S ×4 at 0.3064 0.6453 0.0864; neighbours 4 O at 1.43–1.50 Å
O ×4 at 0.0049 0.8055 0.6908; neighbours 1 S at 1.43 Å, 1 Mg at 2.13 Å
O ×4 at 0.0932 0.1146 0.6919; neighbours 1 S at 1.43 Å, 1 Mg at 2.06 Å
O ×4 at 0.4049 0.5738 0.6994; neighbours 1 S at 1.43 Å, 1 Mg at 2.00 Å
O ×4 at 0.0045 0.1780 0.2991; neighbours 1 S at 1.49 Å, 1 Nb at 2.00 Å
O ×4 at 0.3969 0.4084 0.3070; neighbours 1 S at 1.49 Å, 1 Nb at 2.06 Å
O ×4 at 0.0863 0.8787 0.3005; neighbours 1 S at 1.47 Å, 1 Nb at 2.14 Å

Talking about his experience, Austin said: “I would not be alive today without the amazing support that I have received from the fantastic teams at Stratford and Warwick Hospitals. From cleaner to consultant I have received the best possible care, which has enabled me to use my cancer diagnosis as a positive motivation to achieve new things in life.”

Zoe O’Neill, Nurse Consultant at South Warwickshire University NHS Foundation Trust, said: “It is meeting people like Austin that make my job worthwhile. It has been incredibly humbling to support him along this journey. The way that he has opened up and shared his experiences will have helped many other cancer patients and their families. Austin really is inspirational and feel very privileged to have looked after him.”

Throughout his journey Austin has continued his position as Chief Executive for an international company, as well as roles in Non-Executive and voluntary positions.

To read Austin’s blog, please visit: